# Task
Which lines below have "R-3c" in them? List them unchanged.

# Data
/*
Relaxed crystal structures (computed, ±0.05 eV per atom)

Y2C3N6
Space group R-3c (No. 167), 66 atoms in the conventional cell
Cell: a = 6.422 Å, c = 29.673 Å
Y ×12 at 0.6667 0.3333 0.6698
C ×18 at 0.3333 0.3737 0.9167
N ×36 at 0.6736 0.7466 0.7889
Volume 176.7 Å³ per formula unit, formation energy −8.95 eV per formula unit

Ba2Sc2O5
Space group C2/c (No. 15), 36 atoms in the conventional cell
Cell: a = 9.441 Å, b = 8.162 Å, c = 8.104 Å, β = 91.41 °
Ba ×8 at 0.7560 0.9480 0.6894
Sc ×8 at 0.5326 0.2387 0.5162
O ×4 at 0.2500 0.2500 0.0000
O ×8 at 0.6232 0.6529 0.5965
O ×4 at 0.5000 0.2864 0.7500
O ×4 at 0.5000 0.0000 0.5000
Volume 156.1 Å³ per formula unit, formation energy −30.39 eV per formula unit

* * *

# Relaxed crystal structures (calculated, ±5 kJ/mol per atom)

NiH12N6O4
Space group C2/m (No. 12), 46 atoms in the conventional cell
Cell: a = 10.592 Å, b = 6.709 Å, c = 5.825 Å, β = 114.57 °
Ni ×2 at 0.0000 0.0000 0.0000; neighbours 4 N at 2.10 Å
H ×8 at 0.8927 0.1727 0.5461; neighbours 1 N at 1.02 Å
H ×8 at 0.8626 0.3152 0.7452; neighbours 1 N at 1.02 Å
H ×8 at 0.0160 0.3157 0.7420; neighbours 1 N at 1.02 Å
N ×4 at 0.2996 0.5000 0.0065; neighbours 2 O at 1.24–1.26 Å
N ×8 at 0.9353 0.2258 0.7258; neighbours 3 H at 1.02 Å, 1 Ni at 2.10 Å
O ×4 at 0.1922 0.5000 0.8076; neighbours 1 N at 1.24 Å
O ×4 at 0.2856 0.5000 0.2105; neighbours 1 N at 1.26 Å
Volume 188.2 Å³ per formula unit, formation energy -915 kJ/mol

Na2WO6
Space group P1 (No. 1), 72 atoms in the conventional cell
Cell: a = 7.184 Å, b = 11.421 Å, c = 14.147 Å, α = 90.56 °, β = 99.53 °, γ = 90.18 °
Na: neighbours 5 to 6 O at 2.25–3.03 Å
W: neighbours 4 O at 1.77–1.79 Å
O: neighbours 0 to 1 W at 1.77–1.79 Å, 0 to 3 Na at 2.25–3.03 Å, 0 to 1 O at 1.20 Å
Volume 143.1 Å³ per formula unit, formation energy -1518 kJ/mol

HgV2P4O14
Space group P-1 (No. 2), 21 atoms in the conventional cell
Cell: a = 4.828 Å, b = 6.874 Å, c = 8.054 Å, α = 92.96 °, β = 93.12 °, γ = 106.32 °
V ×1 at 0.5000 0.5000 0.5000; neighbours 6 O at 1.93–2.10 Å
V ×1 at 0.0000 0.0000 0.0000; neighbours 6 O at 1.94–2.01 Å
Hg ×1 at 0.0000 0.0000 0.5000; neighbours 2 O at 2.07 Å
P ×2 at 0.0311 0.6418 0.2580; neighbours 4 O at 1.48–1.59 Å
P ×2 at 0.6193 0.2428 0.1925; neighbours 4 O at 1.49–1.61 Å
O ×2 at 0.7933 0.4701 0.1527; neighbours 2 P at 1.57–1.61 Å
O ×2 at 0.5268 0.2567 0.3708; neighbours 1 P at 1.53 Å, 1 V at 1.96 Å
O ×2 at 0.2706 0.5580 0.3155; neighbours 1 P at 1.49 Å, 1 V at 1.93 Å
O ×2 at 0.8706 0.6979 0.4121; neighbours 1 P at 1.59 Å, 1 Hg at 2.07 Å, 1 V at 2.10 Å
O ×2 at 0.1723 0.8863 0.8101; neighbours 1 P at 1.52 Å, 1 V at 2.01 Å
O ×2 at 0.8746 0.1781 0.8403; neighbours 1 P at 1.48 Å, 1 V at 2.00 Å
O ×2 at 0.6236 0.8072 0.9399; neighbours 1 P at 1.49 Å, 1 V at 1.94 Å
Volume 255.5 Å³ per formula unit, formation energy -4831 kJ/mol

La2CuSi3
Space group P-6m2 (No. 187), 6 atoms in the conventional cell
Cell: a = 4.129 Å, c = 8.542 Å
La ×2 at 0.6667 0.3333 0.7472; neighbours 9 Si at 3.18–3.22 Å, 3 Cu at 3.18 Å, 8 La at 4.13–4.32 Å
Cu ×1 at 0.0000 0.0000 0.5000; neighbours 3 Si at 2.38 Å, 6 La at 3.18 Å
Si ×1 at 0.0000 0.0000 0.0000; neighbours 3 Si at 2.38 Å, 6 La at 3.22 Å
Si ×1 at 0.3333 0.6667 0.5000; neighbours 3 Cu at 2.38 Å, 6 La at 3.18 Å
Si ×1 at 0.3333 0.6667 0.0000; neighbours 3 Si at 2.38 Å, 6 La at 3.22 Å
Volume 126.1 Å³ per formula unit, formation energy -400 kJ/mol


# Relaxed crystal structures (±0.05 eV/atom)

### TiRuSb
Space group F-43m (No. 216), 12 atoms in the conventional cell
*/

# Answer
Space group R-3c (No. 167), 66 atoms in the conventional cell